Summary: Jesus tells us to make decisions and choices with an eye toward how it will impact others in your life – spouse, children, family, neighbors, fellow church members, co-workers, people in the community.

Walkin’ with Jesus:

Limping through Life with You in Mind

Scripture Text: Mark 9.42-50


He’s talking about living in relationship with others!.. That’s-what Jesus is talking-about in this passage… Now, there’s a-whole-lot going-on here ~ …dramatic and attention-grabbing-stuff ~ …But, what-it-all boils-down-to is that Jesus is talking to His followers, …to people like you-and-me ~ …people who’ve decided to walk with Jesus. And-what He says is powerful… challenging-stuff; …And it-has-to-do-with our relationships with others!


I. Influence

Do you know that you have a tremendous amount of influence on others?

It’s extremely-naïve to think that our actions don’t have a tremendous-amount-of-influence on the people around us!

[Use personal illustration of people that have had a positive impact on you and your faith-walk.]

My decision to accept Christ as Savior was largely influence by consistent, caring-acts toward me-and-my-family that-made the difference.

You will have no-idea how large-your-influence-is on-other-people, …until you open your eyes to see all-the-ways and all-the-opportunities that you can plant-seeds, …and make impressions, …and have an impact in big-and-small ways on those around you! We all have an influence ~ for good-or-bad; …we all leave an impression ~ positive-or-negative. There’s no-escaping this reality!.. Whether you realize-it, or-not: …you are influencing other in significant-ways. By the way you handle your emotions, …to the way that you fulfill your promises and vows, …to the way that you manage information that comes down the grapevine, …to the ways that you manage your money, …to the things you invest your time-and-energy in. Each one of us has an impact on the people around you!

There’s a-lot in this passage that’s-attention-grabbing ~ …and we’re gonna-get-to-that, in-a-minute ~ …but we often skip-right-over the-whole-point, of-what Jesus is talking-about. “If anyone causes one of these little ones who believe in me to sin…”

He’s talkin’-about our relationships within the church, …relationships between-and-among believers. And-the-heart of the issue is the influences that we have on others ~ …and Jesus is warning us: “Don’t drag others down”!

II. Cut It Out!

The bulk of these verses is some pretty-dramatic-stuff. Cutting and chopping and gouging… It’s attention-grabbing! If your hand, …or your foot, …or your eye causes you to sin ~ “This is serious business” Jesus is saying. Don’t blow-it-off! Don’t dismiss-it.

But, this is much-bigger than a personal-issue. If we read these verses by-themselves, …it sounds-like this is just-about our personal eternal-destiny… that you need-to-do whatever-it-takes to rid-your-life of sin.

Now, I don’t know of a single Bible-scholar or pastor who says Jesus means-for-us to take this literally. But, He uses these graphic, jarring-illustrations to make a point, …and the point is: ”This is serious business! “Sin has no plae in the life of believers. “Sin carries with it, consequences.” Undesirable consequences. Eternal consequences. And you don’t-wanna-go-there! You don’t wanna allow sin to rule the members of your body. And-so, whatever-it-is ~ that’s leading you into sin ~ …cut-it-out! Get rid of it!

Now, one-of-the-reasons we-know that Jesus isn’t being literal, here, is because we all know that the hand doesn’t cause anyone to sin! Nor does your foot. The same-goes for your eye ~ …the parts of our bodies don’t cause us to sin. That cames from somewhere else ~ …somewhere deep within us.

Jesus-himself helped us to see the nature of sin when He said,

“You have heard that it was said, ‘Do not commit adultery.’ But I tell you that anyone who looks at a woman lustfully has already committed adultery with her in his heart.’”

In-other-words, sin takes shape in our hearts and imaginations ~ …not when the members-of-our-bodies act-it-out! The hand is not the problem ~ …it’s the heart that entertains thoughts of sin. The eye is not the problem ~ …it’s the imagination that is not content with what God has blessed us with! Your feet aren’t dragging you into sin ~ …unwilling and captive to your feet’s desires!

No! The problem is deeper within us ~ And Jesus’ warning to us is: This is serious business, with serious consequences. You don’t wanna go there! You don’t wanna live with the results. You don’t want to live in sin ~ …so cut it out! Make changes now! Do what-it-takes to free-yourself of the influences in your life that pull you toward sin.

But ~ the thing-is, that this is a much-bigger issue than a personal, private-thing. Your choices ~ …no-matter how hidden or private ~ …your choices have serious ripple-effects on other-people! As followers of Jesus, …we must not lead others into sin. I hope I’ve already-established that we all have tremendous-influence over others. You don’t-have-to-be a president or a Senator, …a CEO or a movie-star, …in-order-to impact others. You don’t have-to-be a board-member or a pastor, …a Sunday-School-teacher or a missionary to sway others in their walk with God. All you have to be is a friend, …or a parent, …or a classmate! The beauty of the church is that there’s no hierarchy.

We are all sinners-saved by-grace. We are brothers-and-sisters. The ground is level at the foot-of-the-cross. And because of this, …we all have a tremendous amount of influence on each other.

Therefore, indulging in sin is not a private-matter! It affects your brothers and sisters in Christ. And-tragically ~ …it may lead someone-else down the same road. Then, they are no longer following-Christ, …they’re following you into sin! And-to-that, Jesus-says:

“It would be better for you to have a great-big-rock tied around your neck and then tossed overboard into the sea!”

Next comes simulation data. The article continues afterwards.
## Computed electron affinities of radicals (gas phase, 298.15 K, machine-learned potential, ±0.02 eV)

radical: anion; electron affinity (eV)
- [CH2]C(=O)OCCCS: [CH2-]C(=O)OCCCS; 2.154
- CC(=O)OCCC[S]: CC(=O)OCCC[S-]; 2.216
The article goes on here.

It’s not-a-pleasant-thought. It’s a very-strong warning! Sin is serious business ~ …not-just-because of where it takes the sinner; …but also because of the very-real-possibility that you might drag-others down with you! So… cut-it-out! If-not for your own-sake, …for the sake of the “little ones” around you!

III. Peace

When you eat a sandwich ~ ….whether it’s a p-b-&-j or lunchmeat or a b-l-t ~ …when you eat a sandwich, …there are two-pieces of bread surrounding the filling. What you taste is what’s-in-the-middle. But, the bread holds it all together. And-so, a sandwich it-would-not-be without the two-slices of bread.

That’s-what we’ve got goin’-on in this passage. The “filling” of the sandwich gets all our attention ~ …cutting and chopping and gouging, and-all-that-talk of being tossed into hell. This tends-to-be where our focus rests. But this is the filling ~ …and the two-slices of bread are what holds the whole thing together.

We’ve already seen the first slice of bread: …”if anyone causes one of these little ones who believes in me to sin…” ~ This is the first slice of bread, …and it tells us that this sandwich is all-about-relationships in the body-of-believers. The first-slice is all-about the influence we have on one another. And, as we’ve already-noted, …as-followers-of-Jesus, …we are called to live our lives in such-a-way that we don’t lead others into sin.

The second-slice-of-bread on this sandwich is found at the end of the passage: Jesus wraps-it-all-up by saying, “Live at peace with one another”.

____________
**Proton affinities, computed (isolated molecules, 298.15 K, machine-learned potential, ±1.9 kJ/mol)**

CCC1C=CCOO1

ion formed: atom, proton affinity (kJ/mol)
- CCC1C=CCO[OH+]1: O, 784
- CCC1C=CC[OH+]O1: O, 771

C=Cc1cc(C)on1

- C=Cc1cc(C)o[nH+]1: N, 891

N=C(CCl)CCN

- NCCC(=[NH2+])CCl: N, 971
- N=C(CCl)CC[NH3+]: N, 957

C1=C(c2ccncc2)C1

- C1=C(c2cc[nH+]cc2)C1: N, 944

COc1coc(S)n1

- COc1coc(S)[nH+]1: N, 900
- C[OH+]c1coc(S)n1: O, 756
- COc1coc([SH2+])n1: S, 731

-----

Calculated conformers of N#Cc1cc(C=O)cc([C@](N)(O)c2nc[nH]n2)c1C=O (gas phase, atoms numbered as in the SMILES, hydrogens last, from a machine-learned potential, ±0.1 kcal/mol):

conformer,shape,ΔE (kcal/mol)
1,C4-C5-C6-O7 179°; C8-C9-C10-N11 0°; C9-C10-N11-H24 166°; C9-C10-O12-H26 -60°; C9-C10-C13-N14 17°; hydrogen bond O12-H···O20 1.78 Å,0.00
2,C4-C5-C6-O7 1°; C8-C9-C10-N11 106°; C9-C10-N11-H24 167°; C9-C10-O12-H26 98°; C9-C10-C13-N14 -162°; hydrogen bond N11-H···O20 2.12 Å,0.84
3,C4-C5-C6-O7 1°; C8-C9-C10-N11 111°; C9-C10-N11-H24 68°; C9-C10-O12-H26 173°; C9-C10-C13-N14 179°; hydrogen bond N11-H···O20 2.04 Å,1.29
4,C4-C5-C6-O7 -179°; C8-C9-C10-N11 -22°; C9-C10-N11-H24 -45°; C9-C10-O12-H26 176°; C9-C10-C13-N14 -75°,2.45
5,C4-C5-C6-O7 178°; C8-C9-C10-N11 -111°; C9-C10-N11-H24 -179°; C9-C10-O12-H26 -91°; C9-C10-C13-N14 -84°; hydrogen bond O12-H···N17 2.17 Å,2.52

-----

Enthalpies of isomers (computed, gas phase, 298.15 K)

C12H13N (±1 kJ/mol)

isomer: ΔH relative to the lowest isomer listed (kJ/mol)
C[C@@H]1C=C[C@@H](c2ccncc2)C=C1: 0.1
C[C@@H]1C=C[C@H](c2ccncc2)C=C1: 0.0

C7H8F2O (±1.9 kJ/mol)

CC#C/C=C/OCC(F)F: 76.1
C#CCCC(=O)CC(F)F: 0.0

C15H26N2O3S3 (±1.4 kJ/mol)

C=CS[C@]1(CSC)C[C@](C(N)=O)(C(=O)OC)CN1[C@H](C)CSC: 11.4
C=CS[C@]1(CSC)C[C@@](C(N)=O)(C(=O)OC)CN1[C@H](C)CSC: 10.4
C=CS[C@]1(CSC)C[C@](C(N)=O)(C(=O)OC)CN1[C@@H](C)CSC: 5.7
C=CS[C@]1(CSC)C[C@@](C(N)=O)(C(=O)OC)CN1[C@@H](C)CSC: 0.0

C11H17NSi (±1 kJ/mol)

C[Si](C)(C)[C@@H]1C=C[C@@H](CC#N)C=C1: 0.9
C[Si](C)(C)[C@@H]1C=C[C@H](CC#N)C=C1: 0.0

C15H19F2N3O2S (±1.4 kJ/mol)

C=Cc1nc(N(C(C)=O)C(=O)N(C(F)F)[C@H]2CCC[C@@H]2C)cs1: 3.4
C=Cc1nc(N(C(C)=O)C(=O)N(C(F)F)[C@H]2CCC[C@H]2C)cs1: 0.0

C6H7FO2 (±0.8 kJ/mol)

O=C(/C=C\F)C[C@H]1CO1: 5.4
O=C(/C=C/F)C[C@H]1CO1: 0.0

C17H29NO (±1.2 kJ/mol)

O=C(CC[C@H]1CCCN1)[C@@]12CCCC[C@@H]1CCCC2: 14.1
O=C(CC[C@H]1CCCN1)[C@@]12CCCC[C@H]1CCCC2: 0.0

C18H28O3S (±1.3 kJ/mol)

C[C@H]([C@H]1C[C@H]2OCC[C@@H]2O1)[C@@]12CCSC[C@H]1[C@@H]1CCC[C@H]1O2: 48.8
C[C@H]([C@H]1C[C@@H]2OCC[C@H]2O1)[C@]12CCSC[C@@H]1[C@H]1CCC[C@H]1O2: 0.0
____________

Live at peace.

Unfortunately, we’ve got a bargain-basement-understanding of “peace”! When we think of peace, we think it means something-like: “The absence of conflict”.

Well, that’s a pretty weak, diluted, anemic-definition of peace! Peace is one of the greatest promises and blessings that come with walking with God. The Bible talks about peace all-the-way-through ~ …that we have peace with God when we enter into a relationship with Him through faith in Jesus; …that we can have peace with one another ~ …even-if we were enemies or adversaries before-becoming brothers-and-sisters in Christ; …that God plans to bring peace-on-earth through the kingdom-of-God.

And-I’ve-gotta-tell-ya, …He’s talkin’-about so-much-more than-simply the absence of conflict, …or the end of hostilities!

Peace is a totally transformed relationship based on the love of God! Peace is experienced as people live-out the two-great-commandments ~ …as we love God wholeheartedly; …and, as we love one another. Peace is what happens when we nurture-and-support each other in our walk with God. Peace is what happens when we beat our swords into plowshares, …lay down our weapons, …and live in loving relationships, …rather-than in competition or unforgiveness, …distrust or hard-heartedness toward Christian brothers-and-sisters. Peace is what we find when we live according-to the kingdom-of-God, …rather than the kingdom-of-this-world!

Jesus says, “Be at peace with one another”. This is the second-slice of bread for our sandwich this morning. The sandwich is all-about-relationships within the church. Don’t lead one another into sin! Be at peace with each other.


As-followers-of-Jesus, we are called to live-out our walk-with-Him in the context of relationships-with each other. Walking with God is never a solitary, private-exercise. It always involves rubbing-shoulders with others.

That’s probably why Jesus put the two great commandments together the way-He-did:

“Love the Lord your God with all your heart, mind, soul and strength; and the second is like it, love your neighbor as yourself”.

It’s all-about-relationships. Salvation may begin with accepting the invitation to a personal relationship with God ~ …but it doesn’t-stop-there! It immediately, undeniably, irrevocably moves from our walk-with-Him to our relationships with others! Be at peace with one another! Don’t lead anyone into sin! Seek God. Live the Kingdom. And-behold:

“As I have loved you, so you must love one another. By this all men will know that you are my disciples, if you love one another.” (Jn 13.34-35)